== Data ==
+++
## Crystal structures (calculated, from a machine-learned potential, ±1.2 kcal/mol per atom)

Y3Os4Si12
Space group Cmce (No. 64), 76 atoms in the conventional cell
Cell: a = 18.476 Å, b = 8.093 Å, c = 8.094 Å
Y ×8 at 0.2500 0.2509 0.2500
Y ×4 at 0.5000 0.0000 0.0000
Si ×8 at 0.2058 0.5000 0.5000
Si ×8 at 0.5000 0.6676 0.8324
Si ×16 at 0.3824 0.7273 0.0037
Si ×16 at 0.3824 0.0029 0.2728
Os ×8 at 0.0000 0.1265 0.1266
Os ×8 at 0.3314 0.0000 0.0000
Volume 302.6 Å³ per formula unit, formation energy −240 kcal/mol

Y5Os4Si14
Space group P2_1/c (No. 14), 46 atoms in the conventional cell
Cell: a = 12.679 Å, b = 7.998 Å, c = 7.918 Å, β = 98.64 °
Y ×4 at 0.6366 0.2544 0.1576
Y ×4 at 0.3642 0.2499 0.3386
Y ×2 at 0.0000 0.5000 0.5000
Si ×4 at 0.5584 1.0000 0.8925
Si ×4 at 0.4462 0.5005 0.1133
Si ×4 at 0.8204 0.9936 0.6769
Si ×4 at 0.8202 0.4937 0.7376
Si ×4 at 0.8205 0.7210 0.9627
Si ×4 at 0.0001 0.6672 0.8334
Si ×4 at 0.8207 0.2214 0.4497
Os ×4 at 0.9997 0.8734 0.6282
Os ×4 at 0.7465 0.5002 0.4397
Volume 396.9 Å³ per formula unit, formation energy −344 kcal/mol

Y9Os4Si20
Space group P2_1/c (No. 14), 66 atoms in the conventional cell
Cell: a = 19.449 Å, b = 7.851 Å, c = 8.005 Å, β = 95.90 °
Y ×4 at 0.2639 0.2481 0.1933
Y ×4 at 0.0875 0.5029 0.1451
Y ×4 at 0.7357 0.2485 0.3103
Y ×2 at 0.5000 0.5000 0.5000
Y ×4 at 0.9123 0.4961 0.3505
Si ×4 at 0.4998 0.1663 0.3326
Si ×4 at 0.6164 0.9935 0.3073
Si ×4 at 0.7902 0.5041 0.0719
Si ×4 at 0.1372 0.2538 0.4101
Si ×4 at 0.6163 0.4935 0.2507
Si ×4 at 0.6168 0.7194 0.0227
Si ×4 at 0.6166 0.2817 0.0354
Si ×4 at 0.7870 0.9955 0.0714
Si ×4 at 0.8559 0.2473 0.0890
Si ×4 at 0.9754 0.2474 0.1184
Os ×4 at 0.6653 0.0005 0.0412
Os ×4 at 0.4998 0.3709 0.1260
Volume 607.9 Å³ per formula unit, formation energy −507 kcal/mol

YOs2Si2
Space group I4/mmm (No. 139), 10 atoms in the conventional cell
Cell: a = 4.136 Å, c = 9.622 Å
Y ×2 at 0.0000 0.0000 0.0000
Si ×4 at 0.0000 0.0000 0.3725
Os ×4 at 0.5000 0.0000 0.2500
Volume 82.3 Å³ per formula unit, formation energy −80 kcal/mol
+++

== Task ==
Write out the line before this that has "energy −80".

== Answer ==
Volume 82.3 Å³ per formula unit, formation energy −80 kcal/mol